Server Maintenance 03/04/2015

There were several server restarts today completing the unintended issues from yesterday's maintenance.

Cookie Factory Event has ended!
  • The portals of the cookie factory have been closed and can't be entered anymore
  • The Cookie Factory NPCs have been removed

Cookie Ingredients Event
  • Monsters drop a box with cookie ingredients when killed which contains
    • 1x Flour
    • 1x Powdered Sugar
    • 1x Butter
    • 1x Almond Piece
    • 1x Chocolate Piece
    • 1x Stick
    • 1x Marshmellow
    • 1x Milk
    • 3x Valentine Recipe Box
  • you can use the ingredients to either "bake" a cookie or to exchange the ingredients for the following boxes:
    • Nostalgia Weapon Box
    • Nostalgia Cape Box (Warrior)
    • Nostalgia Wing Box (Magician)
    • Nostalgia Quiver Box (Archer)
    • Nostalgia Muffler Box (Thief)
  • You can obtain one of the above boxes by exchanging it at the vending machine for:
    • 10x Gada Coin
    • 10x Fluor
    • 10x Butter
    • 10x Powdered Sugar
    • 5x Valentine Recipe Box

Additional changes were made to the Big Wheel and Mix Board contents. You can find out more details at:

03-04-2015 Maintenance Notes

Thank you

Policy Update: Multi-Clienting

It seems our announced change in policy yesterday regarding Multi-clienting has caused more concern than we had intended it to.

We hope to clear up a few points as it could have been worded better. The policy was put in place to prevent players from severely abusing multiple clients. These are players who have clearly created a large number of accounts and characters just for the sole purpose of auto gathering in Port of Winds Farm.

## Proton affinities (computed, gas phase, 298.15 K, ±0.5 kcal/mol)

### FC(F)C1=NCCO1

ion formed: atom; proton affinity (kcal/mol)
FC(F)C1=[NH+]CCO1: N; 212.4
FC(F)C1=NCC[OH+]1: O; 173.3

### CP(C)CN=Cc1ccc([N+](=O)[O-])cc1

C[PH+](C)CN=Cc1ccc([N+](=O)[O-])cc1: P; 225.2
CP(C)C[NH+]=Cc1ccc([N+](=O)[O-])cc1: N; 219.5

### N#Cc1ccc(C(O)(O)CCO)cc1

N#Cc1ccc(C(O)([OH2+])CCO)cc1: O; 199.1
N#Cc1ccc(C(O)(O)CC[OH2+])cc1: O; 198.9
[NH+]#Cc1ccc(C(O)(O)CCO)cc1: N; 198.3

### ON=CC(F)F

O[NH+]=CC(F)F: N; 186.1
[OH2+]N=CC(F)F: O; 165.0

### CSc1nc(C)co1

CSc1[nH+]c(C)co1: N; 220.8
C[SH+]c1nc(C)co1: S; 188.3

### COC(=O)c1cccc(C=CCN(C)C)c1

COC(=O)c1cccc(C=CC[NH+](C)C)c1: N; 231.4
COC(=[OH+])c1cccc(C=CCN(C)C)c1: O; 204.9

### CCc1ccc(OCNO)cc1

CCc1ccc(OC[NH2+]O)cc1: N; 210.4
CCc1ccc(OCN[OH2+])cc1: O; 187.5

The policy will be changed to affect players using multiple clients for abusive behavior in Port of Winds Farm.

For the other maps such as dungeons, missions, etc. We do have a team of GM members testing players in game. If you make the decision to use multiple clients to control the characters and a GM decides to test you in game, a immediate reply is required from the character being tested. There is no excuse for the character to be moving around and not respond to a GM's message or tests. If you need to type a message in all chat, please do so.

Unsuccessfully completing the GM's test will result in the team flagging the account as a 3rd party program user. As mentioned in our Terms of Service, it is strictly prohibited and will result in the suspension of the account.

Policy Update: Multi-Clienting

Due to an increase in the report and abuse of muti-clienting in Port of Winds Farm. The decision has been made to prohibit the use of multi-clienting on that map. If you are witnessed logged in with multiple characters farming. You will be subjected to investigation. There will be no additional warnings and will be considered a violation of the Terms of Service.

If you suspect a player of taking advantage of this. Submit a ticket with screenshots of the player's name and The Support Team will look into it.

Server Maintenance at 3:00PM PST Wednesday! 10/08/2014~

Item Rotations for Halloween... Dragon Saga Players~

At 3:00PM PST(10/08), we will be doing a Server Maintenance for Dragon Saga. Expecting changes to the Item Mall and BigWheel/MixBoard for Halloween.

=====
Bond lengths and angles (computed, gas phase, atoms numbered as in the SMILES, hydrogens last)

C[C@H]1[C@](C)(Cl)N[C@]1(SC(F)(F)F)S(=O)(=O)N[Si](C)(C)C:

bond	length (Å)
C1-C2	1.509
C2-C3	1.548
C3-C4	1.510
C3-Cl5	1.811
C3-N6	1.447
N6-C7	1.444
C7-S8	1.824
S8-C9	1.812
C9-F10	1.337
C9-F11	1.321
C9-F12	1.337
C7-S13	1.814
S13=O14	1.429
S13=O15	1.429
S13-N16	1.609
N16-Si17	1.779
Si17-C18	1.860
Si17-C19	1.856
Si17-C20	1.851
C7-C2	1.561

angle	value (degrees)
C1-C2-C3	120.3
C1-C2-C7	121.9
C3-C2-C7	85.1
C2-C3-C4	117.9
C2-C3-Cl5	112.8
C2-C3-N6	89.3
C4-C3-Cl5	107.8
C4-C3-N6	116.1
Cl5-C3-N6	112.2
C3-N6-C7	93.3
N6-C7-S8	118.9
N6-C7-S13	113.3
N6-C7-C2	88.9
S8-C7-S13	110.2

C[C@H]1[C@](C)(Cl)N[C@@]1(SC(F)(F)F)S(=O)(=O)N[Si](C)(C)C:

bond	length (Å)
C1-C2	1.512
C2-C3	1.551
C3-C4	1.509
C3-Cl5	1.805
C3-N6	1.459
N6-C7	1.451
C7-S8	1.829
S8-C9	1.812
C9-F10	1.336
C9-F11	1.330
C9-F12	1.329
C7-S13	1.812
S13=O14	1.435
S13=O15	1.425
S13-N16	1.609
N16-Si17	1.775
Si17-C18	1.859
Si17-C19	1.858
Si17-C20	1.853
C7-C2	1.560

angle	value (degrees)
C1-C2-C3	118.9
C1-C2-C7	121.3
C3-C2-C7	85.6
C2-C3-C4	118.9
C2-C3-Cl5	112.1
C2-C3-N6	90.0
C4-C3-Cl5	107.7
C4-C3-N6	115.9
Cl5-C3-N6	111.5
C3-N6-C7	93.2
N6-C7-S8	106.3
N6-C7-S13	113.7
N6-C7-C2	89.9
S8-C7-S13	111.4

C[C@@H]1[C@](C)(Cl)N[C@@]1(SC(F)(F)F)S(=O)(=O)N[Si](C)(C)C:

bond	length (Å)
C1-C2	1.508
C2-C3	1.551
C3-C4	1.507
C3-Cl5	1.811
C3-N6	1.453
N6-C7	1.451
C7-S8	1.818
S8-C9	1.813
C9-F10	1.336
C9-F11	1.336
C9-F12	1.321
C7-S13	1.809
S13=O14	1.432
S13=O15	1.426
S13-N16	1.616
N16-Si17	1.772
Si17-C18	1.858
Si17-C19	1.861
Si17-C20	1.853
C7-C2	1.558

angle	value (degrees)
C1-C2-C3	121.8
C1-C2-C7	121.6
C3-C2-C7	85.6
C2-C3-C4	118.5
C2-C3-Cl5	112.6
C2-C3-N6	89.0
C4-C3-Cl5	107.9
C4-C3-N6	115.5
Cl5-C3-N6	112.5
C3-N6-C7	93.3
N6-C7-S8	120.0
N6-C7-S13	111.7
N6-C7-C2	88.8
S8-C7-S13	110.4

OCN1CC[C@H]2CCCC[C@]2(CO[C@@H]2CCC[C@H](B(O)O)CC2)C1:

bond	length (Å)
O1-C2	1.406
C2-N3	1.444
N3-C4	1.462
C4-C5	1.521
C5-C6	1.522
C6-C7	1.524
C7-C8	1.527
C8-C9	1.527
C9-C10	1.529
C10-C11	1.534
C11-C12	1.532
C12-O13	1.412
O13-C14	1.423
C14-C15	1.518
C15-C16	1.527
C16-C17	1.531
C17-C18	1.540
C18-B19	1.584
B19-O20	1.364
B19-O21	1.368
C18-C22	1.538
C22-C23	1.530
C11-C24	1.535
C24-N3	1.458
C11-C6	1.541
C23-C14	1.535

angle	value (degrees)
O1-C2-N3	111.4
C2-N3-C4	111.3
C2-N3-C24	111.3
C4-N3-C24	111.3
N3-C4-C5	111.1
C4-C5-C6	109.9
C5-C6-C7	114.9
C5-C6-C11	110.6
C7-C6-C11	113.8
C6-C7-C8	110.1
C7-C8-C9	111.7
C8-C9-C10	111.5
C9-C10-C11	114.0
C10-C11-C12	111.3

OCN1CC[C@H]2CCCC[C@@]2(CO[C@H]2CCC[C@H](B(O)O)CC2)C1:

bond	length (Å)
O1-C2	1.428
C2-N3	1.430
N3-C4	1.457
C4-C5	1.521
C5-C6	1.530
C6-C7	1.531
C7-C8	1.522
C8-C9	1.522
C9-C10	1.524
C10-C11	1.535
C11-C12	1.530
C12-O13	1.414
O13-C14	1.421
C14-C15	1.523
C15-C16	1.528
C16-C17	1.531
C17-C18	1.537
C18-B19	1.582
B19-O20	1.370
B19-O21	1.363
C18-C22	1.539
C22-C23	1.529
C11-C24	1.531
C24-N3	1.461
C11-C6	1.544
C23-C14	1.522

angle	value (degrees)
O1-C2-N3	115.8
C2-N3-C4	113.1
C2-N3-C24	112.7
C4-N3-C24	111.7
N3-C4-C5	110.2
C4-C5-C6	112.0
C5-C6-C7	111.3
C5-C6-C11	110.4
C7-C6-C11	112.5
C6-C7-C8	112.0
C7-C8-C9	110.1
C8-C9-C10	110.4
C9-C10-C11	114.7
C10-C11-C12	107.9

NCC[P@H]c1ccncc1:

bond	length (Å)
N1-C2	1.461
C2-C3	1.523
C3-P4	1.854
P4-C5	1.826
C5:C6	1.395
C6:C7	1.391
C7:N8	1.335
N8:C9	1.336
C9:C10	1.389
C10:C5	1.395

angle	value (degrees)
N1-C2-C3	110.7
C2-C3-P4	117.2
C3-P4-C5	99.2
P4-C5-C6	123.5
P4-C5-C10	119.5
C6-C5-C10	117.0
C5-C6-C7	119.2
C6-C7-N8	124.0
C7-N8-C9	116.6
N8-C9-C10	123.8
C9-C10-C5	119.4
=====

Once again, at 3:00PM PST! Thanks so much for your cooperation and patience.
Item Mall
  • The Ghost Buster's Set was added to the MixBoard for a Limited Time! I ain't afraid of no Ghosts!
  • Punk Look Set has been added to the BigWheel!
  • Legendary Magician's Outfit has been added to the MixBoard for a Limited Time!
  • Surprise Bear Outfit has been added to the BigWheel!
  • Vegabond Set has been added to the BigWheel!
  • Japanese Suit Set has been added to the MixBoard for a Limited Time!
  • Tuna Gasha Box has been added to the Item Mall for a Limited Time!

  • Coming Soon! This Week~

Unrelated to the article above, numbers from a calculation:
/*
## Reaction enthalpies from bond strengths, calculated (gas phase, 298.15 K, bond dissociation enthalpies in kcal/mol, ±0.5 kcal/mol)

CC#CC(Br)CCN + C → CC#CC(C)Br + CCN
Broken: C-C in CC#CC(Br)CCN 79.6, C-H in C 104.7
Formed: C-C in CC#CC(C)Br 78.7, C-H in CCN 101.7
ΔH = 184.3 - 180.4 = 3.9 kcal/mol

CC#CCCC(C)Br + Cl → CC#CCCl + CC(C)Br
Broken: C-C in CC#CCCC(C)Br 76.9, Cl-H in Cl 103.0
Formed: C-Cl in CC#CCCl 70.1, C-H in CC(C)Br 99.7
ΔH = 179.9 - 169.8 = 10.1 kcal/mol


Conformers, computed (isolated molecules, atoms numbered as in the SMILES, hydrogens last, ±0.1 kcal/mol)

C=CC1=C[C@@H]([S@](C)=O)C1:

conformer,shape,energy above the lowest (kcal/mol)
1,C1-C2-C3-C4 180°; C4-C5-S6-C7 -74°,0.00
2,C1-C2-C3-C4 179°; C4-C5-S6-C7 41°,0.79
3,C1-C2-C3-C4 -5°; C4-C5-S6-C7 -74°,2.63
4,C1-C2-C3-C4 -2°; C4-C5-S6-C7 41°,3.49

C=CC1=C[C@@H](c2ccc([N+](=O)[O-])cc2)C1:

conformer,shape,energy above the lowest (kcal/mol)
1,C1-C2-C3-C4 180°; C4-C5-C6-C7 40°; C8-C9-N10-O11 179°,0.00
2,C1-C2-C3-C4 6°; C4-C5-C6-C7 38°; C8-C9-N10-O11 0°,2.72
3,C1-C2-C3-C4 -12°; C4-C5-C6-C7 -143°; C8-C9-N10-O11 180°,2.72
4,C1-C2-C3-C4 -20°; C4-C5-C6-C7 -143°; C8-C9-N10-O11 0°,2.73

C=C[C@@H]1C=C(C#N)C1:

conformer,shape,energy above the lowest (kcal/mol)
1,C1-C2-C3-C4 -130°,0.00
2,C1-C2-C3-C4 -3°,0.31

C=C[C@@H]1C=C(C(=C)C)C1:

conformer,shape,energy above the lowest (kcal/mol)
1,C1-C2-C3-C4 -130°; C4-C5-C6-C7 -179°,0.00
2,C1-C2-C3-C4 -4°; C4-C5-C6-C7 180°,0.33
3,C1-C2-C3-C4 -130°; C4-C5-C6-C7 0°,3.12
4,C1-C2-C3-C4 -4°; C4-C5-C6-C7 11°,3.40

C=C[C@@H]1C=C(C(=O)OC)C1:

conformer,shape,energy above the lowest (kcal/mol)
1,C1-C2-C3-C4 -130°; C4-C5-C6-O7 -179°; C5-C6-O8-C9 -180°,0.00
2,C1-C2-C3-C4 -130°; C4-C5-C6-O7 1°; C5-C6-O8-C9 -180°,0.22

C=C[C@@H]1C=C(C2CCC2)C1:

conformer,shape,energy above the lowest (kcal/mol)
1,C1-C2-C3-C4 -131°; C4-C5-C6-C7 -128°,0.00
2,C1-C2-C3-C4 -130°; C4-C5-C6-C7 -4°,0.14
3,C1-C2-C3-C4 -2°; C4-C5-C6-C7 127°,0.33
4,C1-C2-C3-C4 -131°; C4-C5-C6-C7 130°,0.70
*/
The article goes on here.

Want updates on all the new content coming out this Fall? Check out our Official Dragon Saga Facebook for all the details!

Server Maintenance at 3:00PM PST! 10/01/2014~

One week left for Watermelons... Dragon Saga Players~

At 3:00PM PST(10/01), we will be doing a Server Maintenance for Dragon Saga. More Events, changes to the Item Mall and MixBoard/BigWheel! Details to come.

Once again, at 3:00PM PST! Thanks so much for your cooperation and patience.

This week~(10/1)
Item Mall
  • Halloween Gasha Box has been added for the season. It has a chance to yield a Random Halloween Mount or Skill +1 Scroll or Other Random Consumables. Check it out~

Current Week~(9/24)

  • A Monster Spawn Event! A Watermelon monster will randomly spawn outside town maps (along with server announcement). This Event will be ending on October 1st, 2014!
  • The Monster has a chance of dropping...
  • 1x Sunflower
  • 1x Stone Age Bone Mask
  • 1x Gold Specter
  • 1x Carrot Nose Glasses
  • 1x Summer Event Box – Contains Sovereign Sunflower set costume
  • 1x Giant Sunflower Hairpin
  • More Events...
  • A 2X EXP Event will be active all week long! (9/24~10/1) Please to Enjoy~
  • Lastly, all Soulcraft Randomizers used from today till server down next Wednesday(10/1) will be returned to the characters after maintenance. So use up all your Randomizers this week!

Item Mall

  • Phoenix Mount Gasha Boxes will be on sale for this week only! Check it out~
  • Apollo Galaxia Set has been added to the MixBoard for a Limited Time!
  • Sovereign Fleur Set has been added to the MixBoard for a Limited Time!

Want updates on all the new content coming out this Fall? Check out our Official Dragon Saga Facebook for all the details!